When a company no longer needs a well to support its oil and gas development, the well must be permanently sealed and taken out of service. This part of the closure process is known as abandonment.
After decades of energy development in Alberta, abandoned wells are common in the province. About 170 000 abandoned wells exist in Alberta, representing 37 per cent of all wells in the province. However, even after wells are abandoned, they remain the responsibility of the company that owns them.
-- a table of results --
'''
## Relaxed crystal structures (calculated, ±6 kJ/mol per atom)

Ni21In2P6
Space group Fm-3m (No. 225), 116 atoms in the conventional cell
Cell: a = 11.040 Å
In ×8 at 0.2500 0.2500 0.7500; neighbours 16 Ni at 2.57–3.00 Å
Ni ×32 at 0.1156 0.8844 0.6156; neighbours 3 P at 2.25 Å, 9 Ni at 2.55–2.73 Å, 1 In at 2.57 Å
Ni ×48 at 0.3260 0.0000 0.6740; neighbours 2 P at 2.16 Å, 10 Ni at 2.37–2.73 Å, 2 In at 3.00 Å
Ni ×4 at 0.5000 0.0000 0.5000; neighbours 12 Ni at 2.72 Å
P ×24 at 0.0000 0.0000 0.2627; neighbours 8 Ni at 2.16–2.25 Å
Volume 336.4 Å³ per formula unit, formation energy -1261 kJ/mol

PaNi2In
Space group Fm-3m (No. 225), 16 atoms in the conventional cell
Cell: a = 6.491 Å
Pa ×4 at 0.5000 0.0000 0.0000; neighbours 8 Ni at 2.81 Å, 6 In at 3.25 Å, 12 Pa at 4.59 Å
In ×4 at 0.5000 0.0000 0.5000; neighbours 8 Ni at 2.81 Å, 6 Pa at 3.25 Å
Ni ×8 at 0.2500 0.7500 0.2500; neighbours 4 In at 2.81 Å, 4 Pa at 2.81 Å
Volume 68.4 Å³ per formula unit, formation energy -166 kJ/mol

PmNi2In
Space group Fm-3m (No. 225), 16 atoms in the conventional cell
Cell: a = 6.534 Å
Pm ×4 at 0.0000 0.0000 0.0000; neighbours 8 Ni at 2.83 Å, 6 In at 3.27 Å, 12 Pm at 4.62 Å
In ×4 at 0.5000 0.5000 0.5000; neighbours 8 Ni at 2.83 Å, 6 Pm at 3.27 Å
Ni ×8 at 0.2500 0.7500 0.7500; neighbours 4 Pm at 2.83 Å, 4 In at 2.83 Å
Volume 69.8 Å³ per formula unit, formation energy -153 kJ/mol

Pr11Ni4In9
Space group Cmmm (No. 65), 48 atoms in the conventional cell
Cell: a = 14.692 Å, b = 21.980 Å, c = 3.724 Å
Pr ×2 at 0.5000 0.0000 0.5000; neighbours 8 In at 3.28 Å, 6 Pr at 3.52–4.59 Å
Pr ×4 at 0.8124 0.0000 0.5000; neighbours 4 Ni at 2.96 Å, 6 In at 3.33–3.38 Å, 7 Pr at 3.72–4.59 Å
Pr ×8 at 0.7443 0.1715 0.5000; neighbours 2 Ni at 2.83 Å, 6 In at 3.22–3.48 Å, 6 Pr at 3.46–3.90 Å
Pr ×4 at 0.5000 0.3744 0.5000; neighbours 4 Ni at 2.97 Å, 6 In at 3.33–3.38 Å, 7 Pr at 3.72–4.71 Å
Pr ×4 at 0.5000 0.1600 0.5000; neighbours 8 In at 3.33–3.52 Å, 6 Pr at 3.52–4.71 Å
In ×8 at 0.6015 0.2655 0.0000; neighbours 1 In at 2.98 Å, 1 Ni at 3.01 Å, 8 Pr at 3.24–3.48 Å
In ×8 at 0.6512 0.0695 0.0000; neighbours 1 Ni at 2.96 Å, 1 In at 3.06 Å, 8 Pr at 3.22–3.52 Å
In ×2 at 0.0000 0.0000 0.0000; neighbours 4 Ni at 3.19 Å, 8 Pr at 3.33 Å
Ni ×8 at 0.8464 0.1023 0.0000; neighbours 6 Pr at 2.83–2.97 Å, 3 In at 2.96–3.19 Å
Volume 601.3 Å³ per formula unit, formation energy -1406 kJ/mol

PrNiIn
Space group Amm2 (No. 38), 6 atoms in the conventional cell
Cell: a = 3.922 Å, b = 4.034 Å, c = 8.581 Å
Pr ×2 at 0.0000 0.0000 0.3610; neighbours 6 Ni at 2.97–3.87 Å, 6 In at 3.27 Å, 8 Pr at 3.92–4.74 Å
In ×2 at 0.5000 0.5000 0.1664; neighbours 3 Ni at 2.61–2.63 Å, 6 Pr at 3.27 Å
Ni ×2 at 0.5000 0.5000 0.4728; neighbours 3 In at 2.61–2.63 Å, 6 Pr at 2.97–3.87 Å
Volume 67.9 Å³ per formula unit, formation energy -134 kJ/mol

Pr4Ni7In8
Space group Cmmm (No. 65), 76 atoms in the conventional cell
Cell: a = 14.491 Å, b = 23.789 Å, c = 4.328 Å
Pr ×4 at 0.6843 0.0000 0.5000; neighbours 8 Ni at 2.78–3.57 Å, 8 In at 3.37–3.44 Å, 4 Pr at 4.20–4.33 Å
Pr ×8 at 0.1715 0.3236 0.5000; neighbours 5 Ni at 2.80–4.05 Å, 10 In at 3.28–3.45 Å, 5 Pr at 4.18–4.97 Å
Pr ×4 at 0.0000 0.8939 0.0000; neighbours 10 Ni at 3.06–3.27 Å, 8 In at 3.28–3.52 Å, 3 Pr at 4.33–5.05 Å
In ×4 at 0.0000 0.3097 0.0000; neighbours 2 Ni at 2.65 Å, 6 In at 2.99–3.29 Å, 4 Pr at 3.31 Å
In ×4 at 0.0000 0.4137 0.5000; neighbours 4 Ni at 2.58 Å, 4 In at 2.98–3.29 Å, 4 Pr at 3.28–3.37 Å
'''
The article goes on here.
How a Well Is Abandoned
Before a well can be abandoned, the company that owns the well must
- inform all affected landowners about the proposed abandonment;
- test the well to ensure that it will not pose any risk to the public or the environment once it is abandoned; and
- follow our requirements to make any necessary modifications if issues are found during the well test.
Companies must follow our strict requirements, primarily set out in Directive 020: Well Abandonment, to ensure that the public and environment are protected before, during, and after a well is abandoned. In general, the following stages must be completed.
- Project Planning
The company must design an abandonment program to identify any issues within the well that could lead to potential leaks (e.g., cracks) and to identify all oil or gas formations and all groundwater zones that the well passes through. The company must also evaluate the cement that holds the well in place to ensure that it remains strong and intact.
- Subsurface Abandonment
Next, the company must clean the inside of the wellbore to remove any oil or gas that could cause it to corrode or could cause the cement plugs that will be inserted into the well to leak. Any issues identified with the wellbore during the planning phase must be repaired. In addition, all oil or gas formations must be isolated from one another with cement plugs, and any groundwater zones must be isolated from the wellbore to make sure that no oil, gas, or water can travel up the wellbore and contaminate soil or groundwater. The company must then fill the well with fresh water or other noncorrosive fluid and assess the well to ensure there are no leaks.
- Surface Abandonment
The final step in the abandonment process is known as the “cut-and-cap” stage. The company must cut the well casing to a minimum of one metre below the surface (with some exceptions, which are listed in Directive 020), and place a vented cap atop the well casing. Surface infrastructure associated with the well must be removed within 12 months of completing this stage.

Distance Requirements
We’ve worked extensively with Alberta Municipal Affairs to establish requirements for how far a development like a home or other building can be safely located from an abandoned well. This distance is known as a “setback.” Its purpose is to provide a buffer zone between the public and the well if a problem arises.
Learn more about setbacks in our EnerFAQs Explaining AER Setbacks.
Potential Risks
Given our strict requirements in Directive 020, abandoned wells are expected to pose little risk to the surrounding public or environment. However, risks, such as well leaks, are possible.
A well leak can be caused by many things, such as corrosion, improper abandonment, and damage during digging for other purposes.
If a leak occurs, the company must
- notify us immediately,
- submit a plan that details how the well will be repaired to stop the leak and how any impact to the environment will be managed, and
- repair the well to stop the leak as soon as possible.
Companies must conduct regular gas detection tests to identify leaks and report all results to us. If a company finds a leak, it must meet with us and any landowners to discuss how it will monitor or repair the leak.
Next Steps
After a well is abandoned, the land around it must be returned to its original state. Learn more about this process, known as reclamation, and what we expect from companies during this process.
Sharing Information
We publish abandoned well information, including well locations, on our interactive Abandoned Well Map. This map is available through our Maps page.